Copy the lines below from the one with "Li2AuTl, Hf2TcPd," on.

Crystal structure (calculated, ±0.05 eV/atom)

Ti2MoCo
Space group Fm-3m (No. 225), 16 atoms in the conventional cell
Cell: a = 6.122 Å
Ti ×8; neighbours 4 Mo at 2.65 Å, 4 Co at 2.65 Å, 6 Ti at 3.06 Å
Co ×4; neighbours 8 Ti at 2.65 Å, 6 Mo at 3.06 Å
Mo ×4; neighbours 8 Ti at 2.65 Å, 6 Co at 3.06 Å
Volume 57.4 Å³ per formula unit, formation energy -0.226 eV/atom
Same arrangement of atoms: YbAu2Zn, Li2AuTl, Hf2TcPd, Ta2WRu

Same arrangement of atoms: YbAu2Zn, Li2AuTl, Hf2TcPd, Ta2WRu